ASAP’s mission is to accelerate the pace of discovery and inform the path to a cure for Parkinson’s disease (PD) through collaboration, research-enabling resources, and data sharing. The year 2021 proved to be one of significant momentum and impact for our initiative, our network, and the ASAP-supported resource projects that are fueling research, enabling studies, and nurturing the entire neuroscience community.
Research Outputs Across ASAP Programs
Collaborative Research Network
Added 14 new teams to the network.
Published 24 original research, reviews, and op-eds.
Global Parkinson’s Genetics Program
- Established the first biobank in Peru.
- Expanded global reach by launching GP2 website in 6 additional languages.
Parkinson’s Progression Markers Initiative
- Publicly relaunched the study with in-clinic recruitment and online platform.
- Continued to grow a robust, open-access database with the addition of functional omics data generated from 95 iPSC lines.
Accelerating Medicines Partnership® in Parkinson’s Disease
- Shared 3 GP2 datasets within AMP® PD comprising over 4800 individual PD and matching control cases.
iPSC Neurodegenerative Disease Initiative for PD
- Launched iNDI-PD to develop a PD shared resource for iPSC cell lines.
Open Science
- Remained active member of open science community, joined the ORFG, and spoke at different events.
- Partnered with DataSeer.Ai to develop a tool to promote best practices in open science.

The ASAP Collaborative Research Network is an international, multidisciplinary, and multi-institutional network of 35 teams working to address research and knowledge gaps in the development and progression of PD.
Expanded the CRN with New Teams of Grantees
This year, the CRN welcomed 14 new research teams under a circuitry and brain-body interactions theme. These teams will focus their research on understanding how the circuits that underlie key brain regions are affected in PD and how they may contribute to disease initiation and progression.

Published Novel Discoveries
In our commitment to open science, our teams share their discoveries early, posting their findings to preprint servers. Check out our bioRxiv/medRxiv preprint channel for more details.
This year, our two funded themes – neuro-immune and functional genomics – published 9 reviews and 15 original research open-access papers in various journals.
The research discoveries largely centered around 4 categories:
1. Selective Autophagy
Dysfunction of selective autophagic mechanisms have been directly linked to PD. ASAP teams published articles that centered on understanding autophagosome biogenesis, elongation, and downstream mechanisms, with specific insights on mitophagy and lysophagy.
- Global ubiquitylation analysis of mitochondria in primary neurons identifies endogenous Parkin targets following activation of PINK1 (Teams Alessi & Harper Collaboration)
- VPS13D bridges the ER to mitochondria and peroxisomes via Miro (Team De Camilli)
- Quantitative proteomics reveals the selectivity of ubiquitin-binding autophagy receptors in the turnover of damaged lysosomes by lysophagy (Team Harper)
- Structural basis for membrane recruitment of ATG16L1 by WIPI2 in autophagy (Team Hurley)
- Reconstitution of cargo-induced LC3 lipidation in mammalian selective autophagy (Team Hurley)
- ALS- and FTD-associated missense mutations in TBK1 differentially disrupt mitophagy (Team Hurley)
2. Alpha-Synuclein and Tau Pathology
Protein aggregation has been implicated in the progression of neurodegenerative disorders, such as PD. Focusing specifically on the proteins alpha-synuclein and tau, ASAP teams explored how protein aggregation begins and how it can be hindered or enhanced.
3. LRRK2 Biology
LRRK2 mutations are the most common genetic causes for PD. ASAP teams focused on understanding the LRRK2 interactome and how LRRK2 mutations impact downstream signaling pathways.
4. Comparative Analysis Between Parkinson’s Disease and Other Diseases
Diseases are often complex and multi-systemic, and as such can have shared pathophysiology. ASAP teams explored PD in the context of other diseases and created tools to better evaluate risk loci.
- Parkinson’s disease and cancer: a systematic review and meta-analysis of over 17 million participants (Team Chen)
- Integrating protein networks and machine learning for disease stratification in the Hereditary Spastic Paraplegias (Team Hardy)
- powerEQTL: an R package and shiny application for sample size and power calculation of bulk tissue and single-cell eQTL analysis (Team Scherzer)
Generated Resources
ASAP-funded resources generated by the CRN.
Code/Software Tools
Hosted Our First Annual Celebration of Scientific Achievement (COSA) Virtual Event
This event was designed to showcase the unique contributions of young investigators across the CRN. Over 75 abstracts were submitted, and 267 individuals registered from across our network. Three Community Prizes (voted by all attendees) and three Reviewer Prizes (voted by reviewers assessing the presentations) were awarded.

COSA community prize winners:

Daniel Saarela (Team Alessi)
Rapid Isolation of Organelles to Study LRRK2 Signaling

Rotimi Fasimoye (Team Alessi)
GOLGI-IP: A Novel Tool for Multimodal Analysis of Golgi Molecular Content

Stephanie Vrijsen (Team Vangheluwe)
Sequential Lysosomal and Mitochondrial Immunoprecipitation for Metabolomics Analysis
COSA reviewer prize winners:

Kerryn Berndsen (Team Alessi)
For her presentation on Structural Basis for the Specificity of RAB Recognition by PPM1H Phosphatase

[calculated results, not part of this text]
'''
Distorted molecules, calculated positions (pm) and forces (nN, ±0.014). Atoms in the order of the SMILES, hydrogens last

CC(C)(C)CO/C=C/S(C)(=O)=O

Energy above the relaxed shape: 1805 zJ

atom x y z Fx Fy Fz
C1 -54.2 -83.5 275.5 3.202 6.549 -2.521
C2 5.2 -142.8 145.3 -27.130 5.412 2.380
C3 -107.5 -264.4 136.9 -3.559 6.298 -1.454
C4 95.5 -224.1 163.5 29.740 -8.507 5.560
C5 -21.8 -66.0 22.3 10.552 -1.328 2.132
O6 88.9 27.2 36.4 0.678 3.363 -3.306
C7 112.9 122.6 -72.0 -22.222 -18.645 -6.387
C8 14.7 110.4 -174.4 8.902 9.385 2.218
S9 54.8 257.1 -293.6 15.011 -14.090 -8.437
C10 -76.0 350.1 -289.6 -4.948 3.760 -6.180
O11 70.8 174.7 -429.1 -3.301 4.805 6.269
O12 194.0 313.7 -270.9 -6.851 0.013 1.891
H13 -41.6 -131.7 366.8 -0.738 -2.868 1.710
H14 12.6 -0.9 295.2 1.660 1.072 0.408
H15 -139.9 -16.0 268.4 -1.267 -1.836 -0.481
H16 -203.1 -208.7 122.1 0.251 -1.581 0.823
H17 -90.7 -317.7 51.9 0.810 -2.864 -3.809
H18 -100.1 -323.1 222.0 -0.426 -1.399 2.482
H19 132.1 -283.3 249.7 -2.974 1.091 0.850
H20 203.8 -130.3 186.6 -2.214 -3.763 -1.210
H21 137.2 -289.6 91.4 -0.058 -0.094 -2.804
H22 -110.9 -19.2 28.2 -4.861 2.134 -1.074
H23 15.1 -132.3 -54.3 -1.938 -0.161 -1.849
H24 173.9 172.1 -31.0 14.033 13.041 6.173
H25 -53.1 37.0 -205.3 -1.083 -1.357 -0.181
H26 -72.4 394.4 -197.0 -1.673 1.084 4.181
H27 -50.2 446.6 -358.8 -1.850 -4.176 1.390
H28 -158.6 265.9 -319.8 2.255 4.659 1.228

COC(=O)c1ccc([Si](C)(C)C)[nH]1

Energy above the relaxed shape: 460 zJ

atom x y z Fx Fy Fz
C1 -156.3 480.8 -176.2 6.423 4.755 9.001
O2 -149.1 373.1 -80.4 -0.197 -1.696 0.462
C3 -71.1 264.5 -114.6 -0.766 5.442 -4.125
O4 -10.0 267.9 -222.8 -1.168 -1.707 3.491
C5 -76.6 162.9 -15.5 5.166 -4.456 -6.210
C6 -126.4 133.2 102.4 -7.057 9.347 4.948
C7 -92.3 16.6 148.4 4.857 -9.657 0.944
C8 -3.7 -48.3 48.8 -6.401 7.744 2.634
Si9 72.3 -202.7 48.2 5.185 -6.896 3.501
C10 29.0 -303.0 213.4 2.534 7.141 -2.013
C11 266.7 -180.2 49.0 -4.215 -1.995 -8.201
C12 23.2 -308.2 -92.6 -0.413 1.935 -1.468
N13 -5.5 46.3 -46.7 5.152 -0.861 -7.532
H14 -191.9 449.6 -262.9 -2.530 -1.945 -6.246
H15 -217.9 562.1 -122.3 1.363 -2.311 -1.840
H16 -43.4 519.7 -182.7 -4.187 -0.913 -0.673
H17 -189.0 209.7 151.6 0.518 -1.212 0.030
H18 -112.2 -34.4 240.7 -0.582 0.489 0.432
H19 64.0 -239.7 296.7 -0.671 -0.390 -0.182
H20 -72.5 -315.1 214.0 -4.281 -0.603 0.657
H21 77.1 -392.1 220.9 2.304 -4.214 -0.157
H22 295.1 -122.4 125.3 2.188 3.114 4.789
H23 312.6 -278.7 41.3 0.311 0.255 0.459
H24 289.0 -124.3 -50.4 -0.143 -1.318 2.473
H25 47.7 -259.4 -186.3 -0.279 0.410 -0.499
H26 -80.4 -331.0 -92.7 -2.042 0.488 0.011
H27 63.6 -403.3 -103.3 2.243 -2.698 0.576
H28 53.1 29.8 -141.9 -3.311 1.756 4.742

Brc1ccc(-c2ccccc2)s1

Energy above the relaxed shape: 419 zJ

atom x y z Fx Fy Fz
Br1 -152.3 252.9 441.0 -0.202 -0.286 0.030
C2 -131.4 133.6 299.6 3.681 1.672 -1.036
C3 -178.6 9.7 277.0 0.512 3.361 -0.290
C4 -141.3 -41.7 157.6 2.111 -1.742 -3.391
C5 -46.3 34.5 92.4 -1.249 -5.590 -2.549
C6 20.6 -7.2 -32.9 4.214 12.804 4.382
C7 -0.8 -114.5 -95.9 -1.315 -12.297 -9.232
C8 56.4 -158.0 -220.9 3.420 11.656 4.947
C9 148.9 -65.0 -277.3 -0.003 -0.820 0.157
C10 187.0 56.0 -221.4 -11.633 -5.770 11.492
C11 114.2 85.2 -87.2 3.005 0.811 -4.180
S12 -9.3 166.9 177.0 0.048 4.961 3.214
H13 -249.9 -24.8 335.4 -4.968 -3.167 4.210
H14 -172.2 -136.3 118.1 -0.413 -0.408 -0.014
H15 -68.4 -186.4 -63.8 -2.164 -1.706 1.850
H16 43.5 -244.4 -266.2 -1.699 -6.378 -2.753
H17 200.8 -87.6 -366.6 0.339 -0.966 -1.591
H18 250.8 120.7 -252.5 6.332 6.010 -3.665
'''

Edmundo Vides (Team Alessi)
For his presentation on Molecular Analysis of LRRK2 Membrane Recruitment

Angelique di Domenico (Team Studer)
For her presentation on Intrinsic LRRK2 Parkinson’s Disease Phenotypes using Patient Specific iPSC-derived Models
This year is only the beginning! We look forward to seeing how the network grows over the next year, in particular with our newly funded Circuitry theme that will focus on understanding the neuronal circuitry of Parkinson’s disease.

GP2 aims to genotype the most ancestrally diverse cohort of PD participants in the world. In its second year, GP2 is making strides in PD research and knowledge sharing.

Developed Cohort Dashboard to Illustrate Genotyping Progress
GP2 continues to collect diverse cohorts from around the world through collaboration and openly sharing data, processes, and results. Explore the dashboard and learn more about our cohort collaborators.
Expanded Global Reach with Language Accessibility
GP2 launched its site in six new languages this year, as part of its commitment to broaden the reach of resources, training, and opportunities and to expand global collaboration and open data around the world. is now available in Arabic, Chinese, French, German, Japanese, and Spanish.

Expanded Opportunities for Researchers
Creating a global generation of scientists and providing opportunities for groups that are traditionally underrepresented in research are key outcomes for GP2. This year, GP2 supported four new Ph.D. trainees whose research will help to increase Asian and Latin American representation in the PD field. Learn more about them here.
Launched Online Training Platform
Training is a foundational element of GP2. This year, GP2 launched its online Rise training platform, making core coursework accessible to the neurodegenerative research community. Developed by GP2’s Training, Networking, and Communication Working Group, Rise features course offerings focused on data analysis, bioinformatics, and genetics, and a curated video series. Explore and register for the Rise platform.
Launched Monogenic Hub Website and Portal
GP2’s new Monogenic Hub website offers access to insights across working groups and explores the goals of each team within GP2. The Monogenic Portal provides a platform through which researchers can submit patient families and cases. The Portal is also a place for researchers to share existing clinical and genetic data within the Monogenic Hub. Cases submitted through the Portal are evaluated and potentially prioritized for whole-genome sequencing. GP2 continues to make significant strides towards its goal of sequencing >10,000 individuals.

Introduced BLAAC PD Initiative
Around 90% of genetic studies in the PD field have been performed on European ancestry populations. In our commitment to close the gap in this disparity, GP2 launched the Black and African American Connections to Parkinson’s Disease (BLAAC PD) study which will investigate the genetic impact on PD susceptibility specific to these populations. Learn more.
Opened First-of-its-kind Biobank in Peru
Peru’s Instituto Nacional de Ciencias Neurológicas celebrated the opening of its DNA biobank, the first of its kind in Peru. The biobank will serve as a repository for genetic samples, implementing a system and standards for the use of genetic information for research at the institute and other national and international collaborators.

Showcased Thought Leadership
Connecting with others in the community: In June, GP2 held its bi-annual meeting to connect the GP2 network with interested researchers, provide updates on the program’s progress to date, and discuss opportunities to address research barriers identified in the community. The two-day virtual meeting hosted over 200 participants from around the world.
Promoting ancestral diversity in genetic studies more broadly: In October, our Managing Director, Ekemini Riley, presented at the National Academy of Science, Engineering and Medicine (NASEM) on “Molecular insights to patient stratification for neurological and psychiatric disorders,” showcasing how others could leverage the process laid out by GP2 to ensure that underrepresented populations are represented in genetic research studies. In November, Ekemini co-authored an op-ed in Nature Cell Biology discussing the need for incorporating diversity into basic science models as well.
Shared Tools
In addition to its commitment to sharing data sets generated from this program, GP2 is also committed to open science best practices, sharing a suite of tools for processing genetic data that are accessible and free to all researchers.

PPMI is a groundbreaking study sponsored by The Michael J. Fox Foundation, to provide deeper understanding of the biological and clinical underpinnings of PD, working with partners worldwide, to build a solid open-access data collection and biosample library to accelerate scientific breakthroughs and innovative therapies.
Demonstrated Reproducible High Diagnostic Performance of Protein Seeding Assays
PPMI scientists — supported by MJFF and PPMI study partners including ASAP — compared alpha-synuclein seed amplification assay results obtained from three independent laboratories to evaluate reproducibility across methodological variations. Results were remarkably similar across laboratories, displaying high diagnostic performance (sensitivity ranging from 86 to 96% and specificity from 93 to 100%) and further validating the diagnostic potential of seed amplification assays for well-characterized early de novo PD. Learn more.
Shared Functional Omics Data
The multi-institutional FOUNdational Data INitiative for Parkinson’s Disease (FOUNDIN-PD) project led by GP2 principal investigator Andrew Singleton, PhD, has released functional omics data from dopamine neurons derived from 95 PPMI iPSC lines and generated cellular imaging data from iPSC-derived dopamine neurons to understand key molecular relationships in a PD-relevant cell-type. PPMI generated ‘omics data on biosamples to complement other biological, clinical, and imaging data to enable unprecedented comparison studies. View tables and data from FOUNDIN-PD analysis.

Launched Ambitious In-Clinic Expansion and Online Platform
With ASAP support, PPMI has launched a seismic expansion to more than double in-clinic recruitment (including 2,000 prodromal volunteers). To aid recruitment, an online study platform opened in July 2021 to anyone over 18 in the U.S. This tool gathers data over time on health and wellness and identifies individuals with certain risk factors who may be eligible for in-clinic participation. Thus far, more than 75,000 people have taken an online action to join PPMI.
Expanded into More Countries with New Sites
The PPMI expansion added 17 new clinical sites and two new countries (Canada and the Netherlands) to its roster of medical centers enrolling and following participants. Now at 49 sites in 12 countries — with plans to announce another new site in early 2022 — the study is broadening its global reach and, with it, the picture of Parkinson’s disease.

(calculated results from elsewhere)
Reaction enthalpies from bond strengths (calculated, isolated molecules, 298.15 K, bond dissociation enthalpies in kcal/mol, ±0.6 kcal/mol)

CN(C)CC=CCC=O + Cl -> CN(C)CC=CCl + CC=O; broken C-C in CN(C)CC=CCC=O 94.1, Cl-H in Cl 103.0; formed C-Cl in CN(C)CC=CCl 95.3, C-H in CC=O 95.3; ΔH 197.1 - 190.6 = 6.5 kcal/mol

C=CCOC(=O)NCCc1ccccc1 + [H][H] -> O=C(O)NCCc1ccccc1 + C=CC; broken O-C in C=CCOC(=O)NCCc1ccccc1 73.7, H-H in [H][H] 104.1; formed O-H in O=C(O)NCCc1ccccc1 110.0, C-H in C=CC 87.4; ΔH 177.8 - 197.4 = -19.6 kcal/mol

COC(=O)c1cc(C(C)=O)no1 + BrBr -> COC(=O)c1cc(Br)no1 + CC(=O)Br; broken C-C in COC(=O)c1cc(C(C)=O)no1 101.9, Br-Br in BrBr 46.0; formed C-Br in COC(=O)c1cc(Br)no1 83.2, C-Br in CC(=O)Br 69.3; ΔH 147.9 - 152.5 = -4.6 kcal/mol

CC(=O)NN1CCC(C2CC2)C1 + F -> CC(=O)NF + C1CC(C2CC2)CN1; broken N-N in CC(=O)NN1CCC(C2CC2)C1 69.0, F-H in F 136.3; formed N-F in CC(=O)NF 71.9, N-H in C1CC(C2CC2)CN1 91.3; ΔH 205.3 - 163.2 = 42.1 kcal/mol

Shared Data and Resources Streamlined with New Website and Partnerships
The PPMI open-access data set has been downloaded over 8.5 million times. These data and available biosamples are valued resources for the community. In 2021, PPMI added raw and “derived” data from the Verily Study Watch, and launched a new researcher-facing website to more clearly display data dashboards, dictionaries, publications, and presentations, to encourage use of resources and impact of findings on future projects.
PPMI data also flows to GP2 and is harmonized and shared through the AMP PD program.

The iPSC Neurodegenerative Disease Initiative (iNDI) aims to understand better how genetic abnormalities cause the brain cell damage that causes Alzheimer's disease and other dementias. ASAP is supporting iNDI-PD, an expansion to ensure that additional mutations relevant to PD research are also included in this effort.

Program Launch
iNDI-PD has already made great strides in providing materials for the PD scientific community. To date, 19 human isogenic iPSC lines expressing PD-associated mutations (concentrated on mutations in 6 different genes) have already been developed. These iPSC lines will begin to be available from JAX labs as early as the first quarter of 2022. Learn more about the initiative.

The Accelerating Medicines Partnership (AMP) is a public-private partnership between the National Institutes of Health (NIH), multiple biopharmaceutical and life sciences companies, and non-profit organizations.

GP2 and AMP PD Partner to Become a One-Stop Shop for PD Data
GP2 and AMP PD have partnered to be a one-stop shop for Parkinson’s disease genetic (GP2) and genomic (AMP PD) data, allowing researchers to find new drug targets and biomarkers faster and develop new treatments faster. Additional highlights include:
- The first GP2 data-release within AMP PD (established the partnership between GP2 and AMP PD).
- The integration of the first batch of GP2 data, which allows users to analyze 4874 samples across 3 cohorts, thus increasing the power of follow-on analysis.

By supporting open science, we facilitate the rapid and free exchange of scientific ideas, ensuring that the research we fund can be leveraged for future discoveries. Open science is at the heart of ASAP’s mission and work.
Joined the Open Research Funders Group (ORFG)
The ORFG is a coalition of leading philanthropic organizations committed to supporting the open sharing of research to benefit scientific progress. Membership will continue to optimize our efforts to foster collaboration within its network, tackle field-wide challenges, and accelerate the discovery of a PD cure.
Partnered with DataSeer
In partnering with AI-powered service provider DataSeer, we co-created a tool to help guide our network in following best practices in open science. As an AI-powered service provider, DataSeer leverages artificial intelligence to ensure all manuscripts submitted for journal peer review by ASAP grantees include associated datasets, code, protocols, and lab materials.

Actively Engaged with the Broader Open Science Community
ASAP is an active member in the open science community. This year, our very own Deputy Director, Sonya Dumanis, spoke at three events:
1) the International Network for Government Science Advice (INGSA) Satellite event dedicated to science in the 21st century.
2) a panel at the Research Data Alliance’s 17th Plenary Meeting on “Delimiting the units of open data.”
3) Openscapes Champions Program; Symbiosis in Aquatic Systems Initiative (SASI) Cohort, supported by the Moore Foundation and co-led with
We also have representatives sitting on cOAlitionS subcommittees and the ORFG.
As we reflect on our outcomes this year, Aligning Science Across Parkinson's (ASAP) thanks our funders, partners, research community, and stakeholders for every contribution they have made to advance collaboration, creativity, flexibility, and transparency in accelerating and informing the path to a cure for Parkinson’s disease. We know that 2022 will be full of more discoveries and accomplishments. We look forward to our continued partnership and support to strengthen our collaborative research community efforts.